== Input ==
Crystal structures (computed, ±5 kJ/mol per atom)

CuMn10N8
Space group C2/m (No. 12), 38 atoms in the conventional cell
Cell: a = 14.939 Å, b = 4.045 Å, c = 6.560 Å, β = 105.48 °
Mn ×4; neighbours 3 N at 1.95–2.09 Å
Mn ×4; neighbours 5 N at 2.02–2.20 Å
Mn ×4; neighbours 5 N at 2.01–2.10 Å
Mn ×4; neighbours 5 N at 2.00–2.12 Å
Mn ×4; neighbours 4 N at 1.99–2.03 Å
Cu ×2; neighbours 4 N at 2.11–2.26 Å
N ×4; neighbours 6 Mn at 1.99–2.20 Å
N ×4; neighbours 6 Mn at 2.02–2.09 Å
N ×4; neighbours 5 Mn at 1.95–2.10 Å, 1 Cu at 2.26 Å
N ×4; neighbours 5 Mn at 2.01–2.12 Å, 1 Cu at 2.11 Å
Volume 191.0 Å³ per formula unit, formation energy -504 kJ/mol

CuMn2N2
Space group I4/mmm (No. 139), 10 atoms in the conventional cell
Cell: a = 2.886 Å, c = 12.356 Å
Mn ×4; neighbours 5 N at 2.04–2.27 Å
Cu ×2; neighbours 2 N at 1.93 Å
N ×4; neighbours 1 Cu at 1.93 Å, 5 Mn at 2.04–2.27 Å
Volume 51.5 Å³ per formula unit, formation energy -106 kJ/mol
Same arrangement of atoms: Co2CuN2, CoNi2N2, NiFe2N2, Mn2FeN2

NaCuMnSe2
Space group P3m1 (No. 156), 5 atoms in the conventional cell
Cell: a = 4.111 Å, c = 7.117 Å
Na ×1; neighbours 6 Se at 2.93–3.07 Å
Mn ×1; neighbours 4 Se at 2.49–2.56 Å
Cu ×1; neighbours 4 Se at 2.49–2.70 Å
Se ×1; neighbours 3 Mn at 2.56 Å, 1 Cu at 2.70 Å, 3 Na at 3.07 Å
Se ×1; neighbours 3 Cu at 2.49 Å, 1 Mn at 2.49 Å, 3 Na at 2.93 Å
Volume 104.2 Å³ per formula unit, formation energy -435 kJ/mol
Same arrangement of atoms: Th2AsNO, NaCuFeS2, Th2PNO

Sr2CuNd2MnO8
Space group P4/mmm (No. 123), 14 atoms in the conventional cell
Cell: a = 3.770 Å, c = 12.569 Å
Sr ×2; neighbours 9 O at 2.45–2.72 Å
Nd ×2; neighbours 9 O at 2.19–2.68 Å
Mn ×1; neighbours 6 O at 1.89–2.34 Å
Cu ×1; neighbours 6 O at 1.89–2.02 Å
O ×2; neighbours 1 Nd at 2.19 Å, 1 Mn at 2.34 Å, 4 Sr at 2.72 Å
O ×2; neighbours 1 Cu at 2.02 Å, 1 Sr at 2.45 Å, 4 Nd at 2.68 Å
O ×2; neighbours 2 Mn at 1.89 Å, 4 Sr at 2.62 Å
O ×2; neighbours 2 Cu at 1.89 Å, 4 Nd at 2.57 Å
Volume 178.7 Å³ per formula unit, formation energy -3729 kJ/mol
Same arrangement of atoms: Sr2CuPr2MnO8

Nd2Mn2CuSi3
Space group Amm2 (No. 38), 16 atoms in the conventional cell
Cell: a = 4.004 Å, b = 4.123 Å, c = 18.063 Å
Nd ×2; neighbours 10 Si at 3.09–3.16 Å, 4 Mn at 3.39–3.45 Å, 6 Nd at 4.00–4.12 Å
Nd ×2; neighbours 6 Si at 3.07–3.12 Å, 4 Cu at 3.13 Å, 4 Mn at 3.43–3.49 Å, 6 Nd at 4.00–4.12 Å
Mn ×2; neighbours 2 Si at 2.51 Å, 2 Cu at 2.59 Å, 4 Mn at 2.87 Å, 4 Nd at 3.43 Å
Mn ×2; neighbours 2 Si at 2.54 Å, 2 Cu at 2.56 Å, 4 Mn at 2.87 Å, 4 Nd at 3.39–3.49 Å
Cu ×2; neighbours 1 Si at 2.31 Å, 4 Mn at 2.56–2.59 Å, 4 Nd at 3.13 Å
Si ×2; neighbours 1 Cu at 2.31 Å, 2 Si at 2.37 Å, 6 Nd at 3.07–3.16 Å
Si ×2; neighbours 3 Si at 2.37 Å, 6 Nd at 3.09–3.12 Å
Si ×2; neighbours 1 Si at 2.37 Å, 4 Mn at 2.51–2.54 Å, 4 Nd at 3.13 Å
Volume 149.1 Å³ per formula unit, formation energy -385 kJ/mol

Mn2NiCuSb2
Space group R3m (No. 160), 18 atoms in the conventional cell
Cell: a = 4.237 Å, c = 20.771 Å
Mn ×3; neighbours 1 Ni at 2.53 Å, 3 Cu at 2.61 Å, 6 Sb at 2.99–3.06 Å
Mn ×3; neighbours 3 Ni at 2.58 Å, 1 Cu at 2.65 Å, 6 Sb at 2.94–3.00 Å
Cu ×3; neighbours 4 Sb at 2.61–2.64 Å, 4 Mn at 2.61–2.65 Å
Ni ×3; neighbours 4 Mn at 2.53–2.58 Å, 4 Sb at 2.56–2.58 Å
Sb ×3; neighbours 3 Ni at 2.58 Å, 1 Cu at 2.64 Å, 6 Mn at 2.94–2.99 Å
Sb ×3; neighbours 1 Ni at 2.56 Å, 3 Cu at 2.61 Å, 6 Mn at 3.00–3.06 Å
Volume 107.6 Å³ per formula unit, formation energy -147 kJ/mol
Same arrangement of atoms: Mn2PdCuSb2, Mn2PtCuSb2, Mn2NiPtSb2, Ti2FeNiSb2

== To do ==
Keep only the lines before this with "Mn2NiCuSb2".

== Result ==
Mn2NiCuSb2